Results for Hobsons Bay City Council Elections 2012

-- calculated results --
<<<
Crystal structures (computed, from a machine-learned potential, ±0.03 eV per atom)

CaMgSi2O6
Space group C2/c (No. 15), 40 atoms in the conventional cell
Cell: a = 9.715 Å, b = 8.875 Å, c = 5.232 Å, β = 105.78 °
Ca ×4 at 0.0000 0.6983 0.2500
Mg ×4 at 0.0000 0.0911 0.2500
Si ×8 at 0.7862 0.5937 0.7293
O ×8 at 0.1490 0.5182 0.0055
O ×8 at 0.1386 0.7507 0.6804
O ×8 at 0.3845 0.4124 0.3579
Volume 108.5 Å³ per formula unit, formation energy -33.45 eV per formula unit

---

Ca3Mg5Si8O24
Space group P1 (No. 1), 40 atoms in the conventional cell
Cell: a = 5.226 Å, b = 6.568 Å, c = 13.084 Å, α = 90.37 °, β = 100.97 °, γ = 102.02 °
Ca ×1 at 0.6005 0.6975 0.3515
Ca ×1 at 0.3985 0.3036 0.6494
Ca ×1 at 0.9035 0.2988 0.1523
Mg ×1 at 0.7920 0.0896 0.5478
Mg ×1 at 0.3019 0.0974 0.0456
Mg ×1 at 0.7080 0.9099 0.9517
Mg ×1 at 0.2018 0.9080 0.4569
Mg ×1 at 0.1251 0.7457 0.8706
Si ×1 at 0.8590 0.6182 0.5985
Si ×1 at 0.3673 0.6188 0.0961
Si ×1 at 0.0485 0.1967 0.8079
Si ×1 at 0.5362 0.1909 0.3103
Si ×1 at 0.6473 0.3848 0.8989
Si ×1 at 0.1293 0.3789 0.4034
Si ×1 at 0.4448 0.7982 0.6928
Si ×1 at 0.9619 0.8079 0.1892
O ×1 at 0.1617 0.6201 0.6642
O ×1 at 0.6726 0.6301 0.1641
O ×1 at 0.8042 0.3181 0.8095
O ×1 at 0.3085 0.3325 0.3146
O ×1 at 0.3373 0.3728 0.8345
O ×1 at 0.8261 0.3681 0.3322
O ×1 at 0.6793 0.6646 0.6863
O ×1 at 0.1905 0.6678 0.1839
O ×1 at 0.7265 0.3872 0.5533
O ×1 at 0.2363 0.3865 0.0560
O ×1 at 0.0222 0.1100 0.6927
O ×1 at 0.5113 0.1076 0.1939
O ×1 at 0.7998 0.6198 0.9332
O ×1 at 0.2592 0.6121 0.4435
O ×1 at 0.4521 0.8686 0.8108
O ×1 at 0.9853 0.8907 0.3051
O ×1 at 0.8670 0.7966 0.5155
O ×1 at 0.3745 0.7945 0.0114
O ×1 at 0.0458 0.0265 0.8963
O ×1 at 0.5371 0.0265 0.3994
O ×1 at 0.6370 0.2125 0.9857
O ×1 at 0.1232 0.2008 0.4854
O ×1 at 0.4563 0.9704 0.6066
O ×1 at 0.9607 0.9708 0.0990
Volume 430.7 Å³ per formula unit, formation energy -132.29 eV per formula unit

---

Ca2MgSi2O7
Space group P2_1/c (No. 14), 48 atoms in the conventional cell
Cell: a = 9.088 Å, b = 7.689 Å, c = 9.802 Å, β = 121.43 °
Ca ×4 at 0.9189 0.5539 0.6990
Ca ×4 at 0.4296 0.7173 0.4739
Mg ×4 at 0.7152 0.8951 0.3881
Si ×4 at 0.8863 0.2705 0.9182
Si ×4 at 0.6611 0.9589 0.7878
O ×4 at 0.6795 0.7289 0.2248
O ×4 at 0.4955 0.5614 0.8597
O ×4 at 0.8407 0.0706 0.8407
O ×4 at 0.3571 0.0509 0.0558
O ×4 at 0.7499 0.0952 0.2838
O ×4 at 0.0680 0.3153 0.9331
O ×4 at 0.8740 0.2729 0.0757
Volume 146.1 Å³ per formula unit, formation energy -40.35 eV per formula unit

---

Ca2Mg5Si8O24
Space group C2/m (No. 12), 78 atoms in the conventional cell
Cell: a = 9.936 Å, b = 18.179 Å, c = 5.195 Å, β = 105.18 °
Ca ×4 at 0.5000 0.2165 0.0000
Mg ×4 at 0.5000 0.4002 0.0000
Mg ×4 at 0.5000 0.3209 0.5000
Mg ×2 at 0.0000 0.0000 0.5000
Si ×8 at 0.7770 0.4162 0.7966
Si ×8 at 0.7887 0.3284 0.3073
O ×8 at 0.6107 0.4112 0.7039
O ×8 at 0.6204 0.3251 0.2267
O ×4 at 0.5668 0.5000 0.1217
O ×8 at 0.8679 0.2536 0.2900
O ×8 at 0.8466 0.3639 0.6093
O ×8 at 0.8400 0.3834 0.0952
O ×4 at 0.8289 0.5000 0.7812
Volume 452.8 Å³ per formula unit, formation energy -123.65 eV per formula unit

---

Ca3MgSi2O8
Space group P2_1/c (No. 14), 56 atoms in the conventional cell
Cell: a = 9.314 Å, b = 5.274 Å, c = 13.222 Å, β = 92.19 °
Ca ×4 at 0.0759 0.7636 0.4031
Ca ×4 at 0.2797 0.1766 0.7423
Ca ×4 at 0.5732 0.2735 0.4204
Mg ×4 at 0.2461 0.2417 0.4955
Si ×4 at 0.5938 0.2735 0.1418
Si ×4 at 0.8975 0.2716 0.3674
O ×4 at 0.6862 0.5290 0.1274
O ×4 at 0.8013 0.0853 0.4369
O ×4 at 0.4332 0.6894 0.2443
O ×4 at 0.3248 0.5413 0.4160
>>>
The piece goes on here.

WardVoting Count Method
Cherry Lake WardProportional representation
Strand WardProportional representation
Wetlands WardProportional representation

Map of Hobsons Bay City Council

Cherry Lake Ward (2 vacancies)

Elected: BRIFFA, Tony (1st elected)
Elected: WILSON, Sandra (2nd elected)
Formal Votes:12315
Informal Votes:710 (5.45% of the total votes)
Voter Turnout:13025 (72.17% of the total enrolment)
  • Distribution Report (XLS 44kB , XML 143kB)

First preference votes

Candidate First preference votesPercentage
DANIELS, Lynne703 5.71%
LONG, Brian496 4.03%
GUROVSKA, Menka285 2.31%
DOYRAN, Sinem371 3.01%
WILSON, Sandra994 8.07%
DAVIES, Aaron159 1.29%
PRICE, Jason631 5.12%
LALOR, Patrick369 3.00%
RICE, Diana739 6.00%
SHORT, Maureen Elizabeth898 7.29%
BRIFFA, Tony4102 33.31%
SINGLETON, Dwayne466 3.78%
RAFFOUL, Michael1708 13.87%
McCURLEY, Cameron394 3.20%

Please note:- all first preference percentages have been rounded to two decimal points.

Strand Ward (3 vacancies)

Elected: ALTAIR, Angela (1st elected)
Elected: HEMPHILL, Peter (2nd elected)
Elected: MORGAN, Paul (3rd elected)
Formal Votes:16817
Informal Votes:1222 (6.77% of the total votes)
Voter Turnout:18039 (69.52% of the total enrolment)
  • Distribution Report (XLS 43kB , XML 146kB)

First preference votes

Candidate First preference votesPercentage
ALTAIR, Angela3980 23.67%
ASSAF, Olga217 1.29%
SERGI, Michael170 1.01%
ELLIOTT, Chantelle179 1.06%
TEHAN, Bill1425 8.47%
CEFALA, Antonio308 1.83%
KAMAREDDINE, Abdul671 3.99%
MILLER, Susan1083 6.44%
TRIPODI, Oliver1367 8.13%
ALAMASSI, Thuraya186 1.11%
MORGAN, Paul1012 6.02%
HOGG, Diana Dora1083 6.44%
McKENNEY-CAMPBELL, Therese734 4.36%
ASSAF, Wajde Wade435 2.59%
HEMPHILL, Peter2575 15.31%
MARINIS, Jim1392 8.28%

Please note:- all first preference percentages have been rounded to two decimal points.

Wetlands Ward (2 vacancies)

Elected: GRIGOROVITCH, Luba (1st elected)
Elected: GATES, Colleen (2nd elected)
Formal Votes:13975
Informal Votes:670 (4.57% of the total votes)
Voter Turnout:14645 (73.71% of the total enrolment)
  • Distribution Report (XLS 33kB , XML 78kB)

First preference votes

Candidate First preference votesPercentage
MARSICH, Carl2062 14.75%
SAGONA, John463 3.31%
GATES, Colleen1575 11.27%
GRIGOROVITCH, Luba4509 32.26%
HOGG, John2260 16.17%
SOUIED, Khalid482 3.45%
EL-HASSAN, Talal278 1.99%
THOMAS, Anna736 5.27%
SOLIN, Rodney458 3.28%
KENT, Charmaine735 5.26%
DUGGAN, Robyne417 2.98%

Please note:- all first preference percentages have been rounded to two decimal points.